Berlin warns Vietnam over alleged kidnapping
August 4, 2017
Unrelated to the text above, a table of results:
~~~
Crystal structures of NaMg6Sb (calculated, ±1.2 kcal/mol)

1) Amm2, 187.3 Å³ per formula unit, relative energy 0.7 kcal/mol; a = 5.168 Å, b = 6.319 Å, c = 11.469 Å
   Na (0.500, 0.000, 0.170): 2 Sb at 3.16 Å, 10 Mg at 3.19–3.30 Å
   Mg (0.500, 0.248, 0.417): 8 Mg at 3.14–3.19 Å, 2 Sb at 3.21–3.34 Å, 2 Na at 3.24–3.30 Å
   Mg (0.000, 0.752, 0.081): 8 Mg at 3.14–3.36 Å, 2 Sb at 3.17 Å, 2 Na at 3.19 Å
   Mg (0.000, 0.000, 0.336): 10 Mg at 3.16–3.32 Å, 2 Na at 3.21 Å
   Mg (0.000, 0.500, 0.338): 10 Mg at 3.16–3.36 Å, 2 Sb at 3.29 Å
   Sb (0.500, 0.500, 0.161): 2 Na at 3.16 Å, 10 Mg at 3.17–3.34 Å
2) Amm2, 186.6 Å³ per formula unit, relative energy 0.0 kcal/mol; a = 5.143 Å, b = 6.511 Å, c = 11.148 Å
   Na (0.000, 0.500, 0.331): 2 Sb at 3.17 Å, 10 Mg at 3.21–3.26 Å
   Mg (0.000, 0.245, 0.081): 8 Mg at 3.14–3.32 Å, 2 Sb at 3.20 Å, 2 Na at 3.21–3.25 Å
   Mg (0.000, 0.500, 0.838): 10 Mg at 3.15–3.28 Å, 2 Na at 3.26 Å
   Mg (0.500, 0.256, 0.919): 8 Mg at 3.14–3.33 Å, 2 Sb at 3.17–3.29 Å, 2 Na at 3.22 Å
   Mg (0.500, 0.500, 0.669): 10 Mg at 3.18–3.25 Å, 2 Sb at 3.26 Å
   Sb (0.500, 0.500, 0.165): 10 Mg at 3.17–3.29 Å, 2 Na at 3.17 Å


## Solid-state reactions, energies at 0 K (computed)

Na2O + 5 Bi2O3 -> 2 NaBi5O8   -105 ± 40 kJ/mol
CoF3 + CdF2 -> CdCoF5   1 ± 5 kJ/mol
3 V2O5 + Tl2O -> 2 TlV3O8   -211 ± 40 kJ/mol
WO3 + Nd2O3 -> Nd2WO6   -163 ± 14 kJ/mol
Sb2O5 + 3 Dy2O3 -> 2 Dy3SbO7   -374 ± 40 kJ/mol
XeF6 + SbF3 -> XeSbF9   -371 ± 8 kJ/mol
Ag2O + 2 TeO3 -> Ag2Te2O7   -82 ± 30 kJ/mol
2 KI + PrI3 -> K2PrI5   -59 ± 6 kJ/mol
3 RbCl + BiCl3 -> Rb3BiCl6   41 ± 7 kJ/mol
5 Ga2O3 + 3 Tb2O3 -> 2 Tb3Ga5O12   -301 ± 60 kJ/mol

* * *

## Relaxed crystal structures (±3 kJ/mol per atom)

### NaYbO3
Space group P1 (No. 1), 5 atoms in the conventional cell
Cell: a = 4.183 Å, b = 4.185 Å, c = 4.493 Å, α = 79.13 °, β = 86.95 °, γ = 80.72 °
Na ×1; neighbours 6 O at 2.30–2.67 Å
Yb ×1; neighbours 6 O at 2.17–2.26 Å
O ×1; neighbours 2 Yb at 2.23–2.26 Å, 2 Na at 2.44–2.67 Å
O ×1; neighbours 2 Yb at 2.17–2.20 Å, 2 Na at 2.30–2.48 Å
O ×1; neighbours 2 Yb at 2.18 Å, 2 Na at 2.30–2.66 Å
Volume 76.2 Å³ per formula unit, formation energy -888 kJ/mol

---

### Na10Zn4O9
Space group C2 (No. 5), 92 atoms in the conventional cell
Cell: a = 13.448 Å, b = 10.725 Å, c = 8.578 Å, β = 105.90 °
Na ×2; neighbours 6 O at 2.54–2.86 Å
Na ×4; neighbours 5 O at 2.37–2.61 Å
Na ×4; neighbours 4 O at 2.25–2.68 Å
Na ×4; neighbours 4 O at 2.19–2.62 Å
Na ×2; neighbours 6 O at 2.43–2.77 Å
Na ×4; neighbours 4 O at 2.26–2.31 Å
Na ×4; neighbours 5 O at 2.28–3.00 Å
Na ×2; neighbours 6 O at 2.32–2.66 Å
Na ×4; neighbours 6 O at 2.30–2.86 Å
Na ×4; neighbours 6 O at 2.31–2.92 Å
Na ×4; neighbours 4 O at 2.24–2.58 Å
Na ×2; neighbours 4 O at 2.33–2.46 Å
Zn ×4; neighbours 4 O at 1.95–2.03 Å
Zn ×4; neighbours 4 O at 1.95–2.04 Å
Zn ×4; neighbours 4 O at 1.94–2.03 Å
Zn ×4; neighbours 3 O at 1.89–1.94 Å
O ×4; neighbours 2 Zn at 2.03 Å, 6 Na at 2.30–2.92 Å
O ×4; neighbours 2 Zn at 2.01–2.03 Å, 5 Na at 2.23–2.68 Å
O ×4; neighbours 1 Zn at 1.90 Å, 6 Na at 2.27–2.61 Å
O ×4; neighbours 2 Zn at 1.96–1.98 Å, 5 Na at 2.25–2.63 Å
O ×4; neighbours 2 Zn at 1.94 Å, 5 Na at 2.19–3.00 Å
O ×4; neighbours 2 Zn at 1.99 Å, 5 Na at 2.25–2.86 Å
O ×4; neighbours 1 Zn at 1.94 Å, 6 Na at 2.31–2.62 Å
O ×4; neighbours 1 Zn at 1.89 Å, 6 Na at 2.30–2.77 Å
O ×4; neighbours 2 Zn at 1.95–1.97 Å, 5 Na at 2.24–2.86 Å
Volume 297.5 Å³ per formula unit, formation energy -3599 kJ/mol

---

### NaZnO3
~~~
German Foreign Minister Sigmar Gabriel told a news conference Friday that the alleged abduction in the German capitalwas "something that we will not…and cannot tolerate."
Germany says Vietnamese businessman Trinh Xuan Thanh was captured in July and speedily flown to Vietnam where he is facing charges of corruption and embezzlement - offenses that carry the death penalty. However, Hanoi insists the 51-year-old returned of his own volition.
Speaking in Wolfsburg, Gabriel told reporters the government was considering taking further steps against Vietnam after already ordering a Vietnamese intelligence officer based in Berlin to leave the country.
"We demanded that he leave because we strongly believe he is a person who was involved in kidnapping," Gabriel said. "Everything supports this assumption that he, with the help of the Vietnamese secret service and using his residence in the Vietnamese embassy in Germany, abducted a person who had asked for asylum."
"[Thanh] was taken out of Germany using methods which we believe one sees in thriller films about the Cold War," he added. "And this is something that we cannot accept."
Wanted man
Vietnamese officials had requested earlier this year that Germany extradite Thanh, who is accused of mismanagement at a subsidiary of the state-run oil giant PetroVietnam, resulting in losses of some $150 million (127 million euros). This week, Vietnamese police reported that he had handed himself in on Monday, following a 10-month manhunt.
But Thanh's lawyer in Berlin says that doesn't appear to have been the case at all. She told German newspaper Berliner Zeitung on Friday that she believed Thanh had been kidnapped and then transported via ambulance to a country in eastern Europe before being put on a plane to Vietnam. Witnesses also reported seeing armed men pushing Thanh and a female companion into a car outside the Sheraton hotel in Berlin's Tiergarten district. Both then appeared several days later in Hanoi.
Voluntary traveler?
Vietnamese state television on Thursday broadcast images of a tired-looking Thanh with tousled hair. He was quoted as saying he had returned voluntarily.
"I wasn't thinking maturely and decided to hide, and during that time, I realized I need to return to face the truth and ... admit my faults and apologize," he said in a prime-time bulletin on Vietnam Television.
The German government has accused the Vietnamese intelligence service of breaching international law, and has demanded that Thanh be allowed to fly back to Germany to claim asylum. He had been due to appear at a hearing about his asylum request on July 24 - the day after he disappeared.
Thanh was chairman of PetroVietnam Construction Joint Stock Corporation until 2013, when he was appointed to several senior government positions. He was elected to the National Assembly in May 2016, but was dismissed from the Communist-dominated legislature before its first session the following month.
nm/gsw (Reuters, AP, dpa)